MQCHARV (Variable Length String) on IBM i

Use the MQCHARV structure to describe a variable length string.


Character set and encoding: Data in the MQCHARV must be in the encoding of the local queue manager that is given by ENNAT and the character set of the VCHRC field within the structure. If the application is running as an IBM MQ MQI client, the structure must be in the encoding of the client. Some character sets have a representation that depends on the encoding. If VCHRC is one of these character sets, the encoding used is the same encoding as that of the other fields in the MQCHARV. The character set identified by VSCCSID can be a double-byte character set (DBCS).

Usage: The MQCHARV structure addresses data that might be discontiguous with the structure containing it. To address this data, fields declared with the pointer data type can be used.

(a data listing from elsewhere)
+++
A distorted molecule, computed positions (Å) and forces (eV/Å, ±0.009). Atoms in the order of the SMILES, hydrogens last

C#C[C@H]1C[C@@H]1/C=C/[S@](C)=O

Energy above the relaxed shape: 2.66 eV

atom x y z Fx Fy Fz
C1 -4.32 -0.85 -1.17 0.05 0.00 -0.01
C2 -3.14 -0.67 -1.32 -0.05 0.00 0.03
C3 -1.73 -0.44 -1.47 0.07 -0.03 0.02
C4 -1.23 0.97 -1.62 0.07 0.01 -0.02
C5 -0.97 0.23 -0.33 0.05 0.00 0.35
C6 0.39 -0.24 -0.04 -5.14 0.85 -11.50
C7 1.07 -0.40 0.90 0.52 1.22 16.43
S8 2.55 -0.98 1.36 1.63 -0.66 -1.06
C9 3.27 0.51 2.06 -0.32 0.18 0.11
O10 3.11 -1.13 0.00 1.49 -0.66 -0.33
H11 -5.36 -1.01 -1.05 -0.02 0.00 0.00
H12 -1.19 -1.20 -2.01 0.00 0.02 0.00
H13 -1.96 1.76 -1.60 0.02 -0.01 0.02
H14 -0.38 1.13 -2.27 -0.02 -0.01 0.01
H15 -1.58 0.51 0.52 0.04 -0.01 0.07
H16 1.01 -0.53 -0.88 -0.42 0.02 -1.22
H17 0.38 -0.10 2.09 1.98 -0.79 -2.84
H18 2.77 0.75 2.99 0.03 0.02 -0.02
H19 4.32 0.31 2.24 -0.02 -0.11 -0.04
H20 3.15 1.32 1.33 0.04 -0.02 0.00


Conformers (calculated, isolated molecules, atoms numbered as in the SMILES, hydrogens last, machine-learned potential, ±0.004 eV):

C1C[C@@H]2COCC[C@@H]2N1

conformer  shape                                energy above the lowest (eV)
1          C2 on C3 equatorial; N9 on C8 axial  0.000
2          C2 on C3 axial; N9 on C8 equatorial  0.043
3          differs in other angles              0.171

C1C[C@@H]2COCC[C@H]2N1

conformer  shape                                     energy above the lowest (eV)
1          C2 on C3 equatorial; N9 on C8 equatorial  0.000
2          differs in other angles                   0.226

C1C[C@@H]2COCCO[C@@H]2N1

conformer  shape                    energy above the lowest (eV)
1          differs in other angles  0.000
2          differs in other angles  0.096
3          differs in other angles  0.178
4          differs in other angles  0.300

C1C[C@@H]2COCN[C@@]23CCCS[C@@H]3C1

conformer  shape                    energy above the lowest (eV)
1          differs in other angles  0.000
2          differs in other angles  0.093
3          differs in other angles  0.157
4          differs in other angles  0.272


**Calculated geometry (isolated molecules, Å, at the energy minimum)**

**CC(=O)N[C@H](NC(=O)c1ccccc1)C1CC1, C13H16N2O2**

Rotational constants (GHz): 0.707, 0.277, 0.234

33
CC(=O)N[C@H](NC(=O)c1ccccc1)C1CC1
C -3.48 0.88 1.81
C -2.50 -0.18 1.39
O -2.03 -0.98 2.18
N -2.20 -0.21 0.06
C -1.16 -1.10 -0.40
N 0.17 -0.65 0.00
C 0.61 0.59 -0.36
O -0.01 1.30 -1.12
C 1.92 1.02 0.23
C 2.20 2.39 0.24
C 3.38 2.85 0.78
C 4.31 1.96 1.31
C 4.04 0.59 1.29
C 2.85 0.12 0.76
C -1.26 -1.32 -1.88
C -2.22 -2.36 -2.37
C -0.74 -2.62 -2.43
H -3.22 1.23 2.81
H -4.47 0.44 1.85
H -3.51 1.72 1.12
H -2.35 0.62 -0.49
H -1.31 -2.05 0.11
H 0.52 -1.03 0.87
H 1.47 3.06 -0.19
H 3.59 3.91 0.79
H 5.23 2.32 1.73
H 4.76 -0.11 1.69
H 2.66 -0.94 0.72
H -1.12 -0.44 -2.49
H -2.79 -2.89 -1.62
H -2.75 -2.18 -3.29
H -0.26 -2.61 -3.39
H -0.33 -3.33 -1.72

**CC(=O)O[C@H](Cl)NC(=O)c1ccccc1, C10H10ClNO3**

Rotational constants (GHz): 1.011, 0.282, 0.245

25
CC(=O)O[C@H](Cl)NC(=O)c1ccccc1
C -2.91 -3.56 -0.64
C -2.36 -2.30 -0.04
O -2.69 -1.18 -0.33
O -1.41 -2.59 0.88
C -0.83 -1.53 1.61
Cl -2.04 -0.93 2.80
N -0.33 -0.49 0.79
C 0.93 0.02 1.04
O 1.66 -0.43 1.89
C 1.32 1.17 0.17
C 2.39 1.95 0.59
C 2.82 3.02 -0.18
C 2.19 3.31 -1.38
C 1.13 2.53 -1.82
C 0.69 1.46 -1.04
H -3.45 -4.11 0.14
H -2.10 -4.19 -0.99
H -3.58 -3.30 -1.45
H -0.02 -1.95 2.18
H -1.00 0.02 0.25
H 2.88 1.70 1.52
H 3.65 3.63 0.16
H 2.52 4.15 -1.98
H 0.64 2.74 -2.76
+++


The MQCHARV structure contains the following fields; the fields are described in alphabetical order:

    VCHRC (10-digit signed integer)

    This is the character set identifier of the variable length string addressed by the VCHRP or VCHRO field.

    The initial value of this field is CSAPL. This is defined by IBM MQ to indicate that it should be changed by the queue manager to the true character set identifier of the queue manager. This is in the same way as CSQM behaves. As a result, the value CSAPL is never associated with a variable length string. The initial value of this field can be changed by defining a different value for the constant CSAPL for the compile unit by the appropriate means for the application's programming language.

    VCHRL (10-digit signed integer)

    The length in bytes of the variable length string addressed by the VCHRP or VCHRO field.

    The initial value of this field is 0. The value must be either greater than or equal to zero or the following special value which is recognized:


      If VSNLT is not specified, VCHRL bytes are included as part of the string. If null characters are present they do not delimit the string.

      If VSNLT is specified, the string is delimited by the first null encountered in the string. The null itself is not included as part of that string.

      Note: The null character used to terminate a string if VSNLT is specified is a null from the code set specified by VCHRC.

      For example, in UTF-16 (CCSIDs 1200, 13488, and 17584), this is the 2-byte Unicode encoding where a null is represented by a 16 bit number of all zeros. In UTF-16 it is common to find single bytes set to all zero which are part of characters (7-bit ASCII characters for example), but the strings will only be null terminated when two 'zero' bytes are found on an even byte boundary. It is possible to get two 'zero' bytes on an odd boundary when they are each part of valid characters. For example, x'01' x'00' x'00' x'30' represents two valid Unicode characters and does not null terminate the string.

    VCHRO (10-digit signed integer)

    The offset in bytes of the variable length string from the start of the MQCHARV, or the structure containing it.

    When the MQCHARV structure is embedded within another structure, this value is the offset in bytes of the variable length string from the start of the structure that contains this MQCHARV structure. When the MQCHARV structure is not embedded within another structure, for example, if it is specified as a parameter on a function call, the offset is relative to the start of the MQCHARV structure.

    The offset can be positive or negative. We can use either the VCHRP or VCHRO field to specify the variable length string, but not both.

    The initial value of this field is 0.

    VCHRP (pointer)

    This is a pointer to the variable length string.

    We can use either the VCHRP or VCHRO field to specify the variable length string, but not both.

    The initial value of this field is a null pointer or null bytes.

    VCHRS (10-digit signed integer)

    The size in bytes of the buffer addressed by the VCHRP or VCHRO field.

    When the MQCHARV structure is used as an output field on a function call, this field must be initialized with the length of the buffer provided. If the value of VCHRL is greater than VCHRS then only VCHRS bytes of data will be returned to the caller in the buffer.

    The value must be greater than or equal to zero or the following special value which is recognized:

      If VSUSL is specified, the length of the buffer is taken from the VCHRL field in the MQCHARV structure. This special value is not appropriate when the structure is used as an output field and a buffer is provided. This is the initial value of this field.

Initial values

Field name Name of constant Value of constant
VCHRP None Null pointer or null bytes.
VCHRO None 0
VCHRL None 0

RPG declaration

     D* MQCHARV Structure
     D* Address of variable length string
     D VCHRP                   1     16*
     D* Offset of variable length string
     D VCHRO                  17     20I 0
     D* Size of buffer
     D VCHRS                  21     24I 0
     D* Length of variable length string
     D VCHRL                  25     28I 0
     D* CCSID of variable length string
     D VCHRC                  29     32I 0

Redefinition of CSAPL

Unlike the programming languages supported on other platforms, RPG does not have a way of redefining a defined constant, so we must set each VCHRC specifically if we want to use a value other than CSAPL.

Parent topic: Data type descriptions on IBM i